Webpages tagged with «Elections»

Image may contain: Building, Sky, Wheel, Tire, Window.
Published Apr. 4, 2023 2:47 PM

Sunday's general elections in Finland have pushed out the Social Democrats, and put the National Coalition Party and the far-right Finns Party in first and second place respectively. But what is the overall trend, and what does it mean for the Finnish far right beyond the Finns Party?

Image may contain: Furniture, Table, Chair, Hall, Desk.
Published Nov. 2, 2022 3:40 PM

Despite the electoral implosion of what was considered one the most successful far-right parties in Western Europe - the Danish People’s Party - Denmark remains a stronghold for far-right politics.

[calculated results, not part of this text]
## Electron affinities of radicals (computed, isolated molecules, 298.15 K, from a machine-learned potential, ±0.02 eV)

| radical | anion | electron affinity (eV) |
| --- | --- | --- |
| CCCC([NH])CF | CCCC([NH-])CF | 1.067 |
| CCCC([NH])O | CCCC([NH-])O | 1.452 |
| CCCC(N)[O] | CCCC(N)[O-] | 2.155 |
| CN(C)C([NH])CCCO | CN(C)C([NH-])CCCO | 1.773 |
| CN(C)C(N)CCC[O] | CN(C)C(N)CCC[O-] | 2.222 |
| CN(C)C([NH])CCCl | CN(C)C([NH-])CCCl | 1.472 |
| CN(C)C[C](N)C(N)=O | CN(C)C[C-](N)C(N)=O | 0.954 |
| CN(C)CC([NH])C(N)=O | CN(C)CC([NH-])C(N)=O | 1.463 |
| CN(C)CC(N)C([NH])=O | CN(C)CC(N)C([NH-])=O | 2.817 |
| CN(C)CC([NH])CC#N | CN(C)CC([NH-])CC#N | 1.500 |
| CN(C)CC(N)[CH]C#N | CN(C)CC(N)[CH-]C#N | 1.629 |
| CN(C)CC([NH])CF | CN(C)CC([NH-])CF | 1.125 |
| CN(C)CC[NH] | CN(C)CC[NH-] | 0.748 |

* * *

Enthalpies of homolysis (calculated, gas phase, 298.15 K, ±0.5 kcal/mol)

OCC1CCCCc2ncnnc21:

bond: radicals formed, enthalpy of homolysis (kcal/mol)
C-O: [OH] + [CH2]C1CCCCc2ncnnc21, 97.2
C-C: [CH2]O + [CH]1CCCCc2ncnnc21, 79.8
O-H: [O]CC1CCCCc2ncnnc21 + [H], 107.1
C-H: O[CH]C1CCCCc2ncnnc21 + [H], 95.7
C-H: OC[C]1CCCCc2ncnnc21 + [H], 90.6
C-H: OCC1[CH]CCCc2ncnnc21 + [H], 98.2
C-H: OCC1C[CH]CCc2ncnnc21 + [H], 99.0
C-H: OCC1CC[CH]Cc2ncnnc21 + [H], 98.5
C-H: OCC1CCC[CH]c2ncnnc21 + [H], 90.7
C-H: OCC1CCCCc2n[c]nnc21 + [H], 110.2

OCC1CCCN1:

C-O: [OH] + [CH2]C1CCCN1, 97.0
C-C: [CH2]O + [CH]1CCCN1, 81.7
O-H: [O]CC1CCCN1 + [H], 107.1
C-H: O[CH]C1CCCN1 + [H], 93.8
C-H: OC[C]1CCCN1 + [H], 91.7
C-H: OCC1[CH]CCN1 + [H], 97.9
C-H: OCC1C[CH]CN1 + [H], 97.8
C-H: OCC1CC[CH]N1 + [H], 91.9
N-H: OCC1CCC[N]1 + [H], 92.9

OCC1CCCNC1:

C-O: [OH] + [CH2]C1CCCNC1, 93.4
C-C: [CH2]O + [CH]1CCCNC1, 86.1
O-H: [O]CC1CCCNC1 + [H], 104.9
C-H: O[CH]C1CCCNC1 + [H], 90.5
C-H: OC[C]1CCCNC1 + [H], 96.9
C-H: OCC1[CH]CCNC1 + [H], 96.3
C-H: OCC1C[CH]CNC1 + [H], 97.7
C-H: OCC1CC[CH]NC1 + [H], 90.9
N-H: OCC1CCC[N]C1 + [H], 94.3
C-H: OCC1[CH]NCCC1 + [H], 89.8

OCC1CCCNCC1:

C-O: [OH] + [CH2]C1CCCNCC1, 94.9
C-C: [CH2]O + [CH]1CCCNCC1, 83.4
O-H: [O]CC1CCCNCC1 + [H], 104.6
C-H: O[CH]C1CCCNCC1 + [H], 95.5
C-H: OC[C]1CCCNCC1 + [H], 92.8
C-H: OCC1[CH]CCNCC1 + [H], 96.5
C-H: OCC1C[CH]CNCC1 + [H], 97.2
C-H: OCC1CC[CH]NCC1 + [H], 90.2
N-H: OCC1CCC[N]CC1 + [H], 94.2
C-H: OCC1C[CH]NCCC1 + [H], 90.0
C-H: OCC1[CH]CNCCC1 + [H], 95.9

OCC1CCCOC1:

C-O: [OH] + [CH2]C1CCCOC1, 93.7
C-C: [CH2]O + [CH]1CCCOC1, 86.7
O-H: [O]CC1CCCOC1 + [H], 104.7
C-H: O[CH]C1CCCOC1 + [H], 93.2
C-H: OC[C]1CCCOC1 + [H], 98.5
C-H: OCC1[CH]CCOC1 + [H], 98.3
C-H: OCC1C[CH]COC1 + [H], 99.7
C-H: OCC1CC[CH]OC1 + [H], 95.8
C-H: OCC1[CH]OCCC1 + [H], 96.2

OCC1CCCS1:

C-O: [OH] + [CH2]C1CCCS1, 95.4
C-C: [CH2]O + [CH]1CCCS1, 80.4
O-H: [O]CC1CCCS1 + [H], 106.2
C-H: O[CH]C1CCCS1 + [H], 94.4
C-H: OC[C]1CCCS1 + [H], 92.1
C-H: OCC1[CH]CCS1 + [H], 99.1
C-H: OCC1C[CH]CS1 + [H], 98.4
C-H: OCC1CC[CH]S1 + [H], 92.1
(end of the data)

Image may contain: Musical instrument accessory, Chair, Building, Event, Government.
Published Sep. 19, 2022 12:14 PM

The Italian general elections are held on 25 September. A right-wing coalition led by the far right is widely predicted to emerge victorious. Pietro Castelli Gattinara and Caterina Froio explain how Italy got here, and the significance of the expected result.

Image may contain: Water, Cloud, Sky, Building, Plant.
Published Sep. 9, 2022 12:22 PM

The Swedish general elections are held on 11 September. This upcoming election in Sweden shows how quickly and willingly mainstream right parties adjust their policies and strategies if the only way to power goes through the far right. 

Image may contain: Gesture, Rectangle, Font, Art, Wood.
Published Apr. 29, 2022 11:46 AM

On April 24, 2022, French voters had to decide on their new president. Although Emmanuel Macron was re-elected with 58.54% of the vote, Marine Le Pen, candidate of the Rassemblement National, had never been this close to winning presidential elections. Indeed, she has progressed throughout the campaign, obtaining a historical score under the Fifth Republic of 41.46% of the vote – an increase of 7.56% compared to 2017. 

Image may contain: Office supplies, Writing implement, Pen, Ball pen, Font.
Published Apr. 8, 2022 7:49 PM

Viktor Orbán’s Fidesz party wins the Hungarian national elections again, securing a two-thirds majority parliament for their fourth consecutive term.

Image may contain: Outerwear, Sky, World, Human, Flag.
Published Dec. 9, 2021 10:08 AM

RightNow! editor Iris Beau Segers summarizes the year 2021 on the blog. What have C-REX scholars, affiliates and guest contributors written about prominent events and elections,  ideological trends, right-wing violence and terrorism, and more?

Image may contain: Building, Window, Light, Crowd, Lighting.
Published June 8, 2021 1:39 PM

The April 2021 Bulgarian Parliamentary elections showed a nationalist shift in the political landscape. There has been a rise in more banal forms of nationalist participation represented by the new Ima Takuv Narod party while the more ultra-nationalist formations such as IMRO and NFSB seek consolidation for the next round of elections in July.

Image may contain: Sky, Building, Urban design, Sculpture, Window.
Published Feb. 22, 2021 8:30 AM

Over the last few weeks, the Dutch radical right has used curfew controversy to portray the government as a danger to the freedom of the average citizen. C-REX scholar Iris Beau Segers asks if the liberal-conservative VVD party might have themselves to blame, and argues that their ‘doctrine of normalcy’ has mainstreamed radical right ideas that now pose a challenge to the government’s covid-19 measures.

Image may contain: Banner, Advertising.
Published Mar. 23, 2020 9:42 AM

Ireland’s general election on 8 February saw a proliferation of radical right-wing candidates but did not herald the expected breakthrough of these parties. As Shaun McDaid explains, the little support for the radical right in Ireland is mainly explained by the ability of the political left to more effectively mobilise the electorate on issues other than immigration. While not counting on imminent success, the radical right in Ireland might nevertheless have the stamina to play the long game. 

Image may contain: Flag.
Published May 20, 2019 10:01 AM

The contribution from the Scandinavian far right – the Danish People’s Party (DF) and the Sweden Democrats (SD) – to Salvini's alliance, the European Alliance of People and Nations, is likely to be very small. In short, because DF is losing support and because SD is uninterested in joining.



Welcome to the “RightNow!” blog where you will find commentary, analysis and reflection by C-REX’s researchers and affiliates on topics related to contemporary far right politics, including party politics, subcultural trends, militancy, violence, and terrorism.

“RightNow!” also provides a platform for republishing op-eds by our core team of experts (with due acknowledgement of course) which have been published by newspapers and on other blogs in order to further highlight the breadth of our work here at C-REX. The articles give the views of the authors, not the position of the Centre for Research on Extremism.

To submit proposals and comments, contact the RightNow! editor Celestine Salomé Kunkeler.